32 The Green, Firs Court
Hardingstone, Northampton, NN4 6TB

Lips & Lip-Lines

Full, luscious lips are a highly attractive feature, making a smile appear fuller and brighter.

At Mulberry House Clinic, we don’t offer exaggerated ‘trout pout’ type lip filler treatments. However, we do understand that many patients find that they are not entirely satisfied with their natural lip and would like to effect subtle improvements to make them more appealing.

Common concerns with lips

  • Thin lips:
    Patients whose natural lips are quite thin often complain that they give you a bit of a stern look. They may wish to achieve fuller lips that are more noticeable and look more in proportion with the face. A volume that is soft and sensuous rather than understated or mean.
  • Asymmetrical lips:
    For some patients, the main concern is that the lips are imbalanced. It could be that the top lip is bigger than the bottom or vice versa. In some cases, the lips may not be a perfect mirror image, so the left and right sides are slightly different. These patients may simply want to achieve a more symmetrical look for better balance.
  • Lost volume:
    Loss of volume in the lips is a natural consequence of ageing. It can also be precipitated through injury or certain types of dental work. Where the lips lose volume the skin tends to form premature lines and wrinkles. The lips look smaller and the overall shape is less defined.
  • Wrinkles and fine lines:
    Lines that develop on the lips and around the mouth can be particularly ageing. A dried out and crinkly look to the lips can make the smile less attractive than with full, hydrated lips.
  • Smokers’ lines:
    Smokers lines are premature wrinkles caused by repeated dragging on cigarettes as well as reduced oxygen supply causing collagen/elastin to break down, losing structure and fullness. These factors can appear to leave more exaggerated lines.
  • Want to enhance their natural beauty:
    Some people simply want to enhance the shape of their lips, adding curves and contours such as ‘cupid’s bow’ for a shapelier smile that they feel is more attractive. They may wish to make their lips slightly fuller in certain areas to accentuate their natural beauty

Whatever the motivations, the good news is that lip filler treatments can provide a solution.

The main aim of treatment is to restore a natural shape and degree of fullness to the lip border and/or the lip itself using dermal fillers for added volume with a soft and natural finish.

Lip enhancement using dermal fillers can volumise, smooth, shape and even lift the lips with near instant results. .

Treatments to Consider:

Recommended brands/products for lips:

Will it look natural?

We understand that almost everyone is concerned that the effects of treatment should look and feel natural. Our policy is to take a gentle approach on the basis that often less is more, and we can easily add to the treatment gradually if necessary in order to achieve the result you want.

We use the latest lip filler products which are based on naturally occurring hyarluronic acid. While long-lasting, these are not permanent avoiding the well-publicised risks associated with permanent filler injections.

Patient Feedback:

“That was completely painless”

Unrelated to the page above, numbers from a calculation:
+++
Crystal structures of BaSrCaWO6 (computed, ±7 meV/atom)

1) Cm, 141.8 Å³ per formula unit, energy above the lowest 0 meV/atom; a = 10.072 Å, b = 5.840 Å, c = 5.896 Å, β = 125.2 °
   Ba: 12 O at 2.63–3.28 Å
   Sr: 12 O at 2.54–3.37 Å
   Ca: 6 O at 2.27–2.29 Å
   W: 6 O at 1.91–1.93 Å
   O: 1 W at 1.91–1.93 Å, 1 Ca at 2.27–2.29 Å, 2 Sr at 2.54–3.37 Å, 2 Ba at 2.63–3.28 Å

2) P1, 146.6 Å³ per formula unit, energy above the lowest 85 meV/atom; a = 8.369 Å, b = 8.372 Å, c = 8.373 Å, α = 90.9 °, β = 90.1 °, γ = 90.8 °
   Ba: 10 to 12 O at 2.57–3.60 Å
   Sr: 6 O at 2.35–2.53 Å
   Ca: 6 to 7 O at 2.33–3.06 Å
   W: 6 O at 1.89–2.00 Å
   O: 1 W at 1.89–2.00 Å, 1 Sr at 2.35–2.53 Å, 1 to 3 Ba at 2.57–3.60 Å, 0 to 2 Ca at 2.33–3.06 Å

3) F-43m, 152.6 Å³ per formula unit, energy above the lowest 241 meV/atom; a = 8.482 Å
   Ba: 12 O at 3.01 Å
   Sr: 6 O at 2.33 Å
   Ca: 12 O at 3.01 Å
   W: 6 O at 1.91 Å
   O: 1 W at 1.91 Å, 1 Sr at 2.33 Å, 2 Ba at 3.01 Å, 2 Ca at 3.01 Å

4) F-43m, 142.8 Å³ per formula unit, energy above the lowest 26 meV/atom; a = 8.297 Å
   Ba: 12 O at 2.94 Å
   Sr: 12 O at 2.94 Å
   Ca: 6 O at 2.24 Å
   W: 6 O at 1.91 Å
   O: 1 W at 1.91 Å, 1 Ca at 2.24 Å, 2 Ba at 2.94 Å, 2 Sr at 2.94 Å

5) P222, 141.9 Å³ per formula unit, energy above the lowest 2 meV/atom; a = 8.254 Å, b = 8.291 Å, c = 8.296 Å
   Ba: 12 O at 2.70–3.33 Å
   Sr: 12 O at 2.53–3.35 Å
   Ca: 6 O at 2.26–2.29 Å
   W: 6 O at 1.91–1.93 Å
   O: 1 W at 1.91–1.93 Å, 1 Ca at 2.26–2.29 Å, 1 to 3 Sr at 2.53–3.35 Å, 1 to 3 Ba at 2.70–3.33 Å

6) P-1, 141.9 Å³ per formula unit, energy above the lowest 0 meV/atom; a = 5.857 Å, b = 5.858 Å, c = 8.273 Å, α = 89.6 °, β = 89.7 °, γ = 89.8 °
   Ba: 12 O at 2.69–3.46 Å
   Sr: 12 O at 2.55–3.32 Å
   Ca: 6 O at 2.27–2.30 Å
   W: 6 O at 1.92–1.93 Å
   O: 1 W at 1.92–1.93 Å, 1 Ca at 2.27–2.30 Å, 2 Ba at 2.69–3.46 Å, 2 Sr at 2.55–3.32 Å

7) P-1, 146.9 Å³ per formula unit, energy above the lowest 99 meV/atom; a = 5.841 Å, b = 5.969 Å, c = 8.431 Å, α = 89.5 °, β = 88.8 °, γ = 90.0 °
   Ba: 10 O at 2.59–3.34 Å
   Sr: 6 O at 2.39–2.48 Å
   Ca: 7 O at 2.36–3.03 Å
   W: 6 O at 1.91–1.95 Å
   O: 1 W at 1.91–1.95 Å, 1 Sr at 2.39–2.48 Å, 1 to 2 Ba at 2.59–3.34 Å, 1 to 2 Ca at 2.36–3.03 Å

8) P-4n2, 146.3 Å³ per formula unit, energy above the lowest 132 meV/atom; a = 5.825 Å, c = 8.621 Å
   Ba: 12 O at 2.77–3.33 Å
   Sr: 6 O at 2.36–2.42 Å
   Ca: 8 O at 2.44–2.92 Å
   W: 6 O at 1.91–1.95 Å
   O: 1 W at 1.91–1.95 Å, 1 Sr at 2.36–2.42 Å, 1 to 2 Ca at 2.44–2.92 Å, 2 Ba at 2.77–3.33 Å

---

Relaxed crystal structures (±0.05 eV/atom)

Sr3WO6
Space group P1 (No. 1), 60 atoms in the conventional cell
Cell: a = 10.069 Å, b = 10.075 Å, c = 10.113 Å, α = 80.51 °, β = 71.27 °, γ = 60.41 °
Sr ×1 at 0.4753 0.6449 0.7628
Sr ×1 at 0.5911 0.3781 0.2616
Sr ×1 at 0.0555 0.3622 0.7163
Sr ×1 at 0.8870 0.6571 0.2143
Sr ×1 at 0.7503 0.9418 0.7773
Sr ×1 at 0.1730 0.0501 0.3063
Sr ×1 at 0.0813 0.6638 0.8699
Sr ×1 at 0.9689 0.3171 0.0887
Sr ×1 at 0.7086 0.3031 0.8818
Sr ×1 at 0.2575 0.7013 0.1381
Sr ×1 at 0.2011 0.3599 0.3491
Sr ×1 at 0.7876 0.6858 0.5690
Sr ×1 at 0.3393 0.0177 0.9125
Sr ×1 at 0.5819 0.0203 0.1504
Sr ×1 at 0.4618 0.3167 0.6400
Sr ×1 at 0.5029 0.7156 0.3808
Sr ×1 at 0.1538 0.9760 0.6568
Sr ×1 at 0.8573 0.9859 0.3626
W ×1 at 0.9986 0.0003 0.9989
W ×1 at 0.6571 0.6690 0.0078
W ×1 at 0.3322 0.3350 0.0003
W ×1 at 0.1579 0.6676 0.5097
W ×1 at 0.8234 0.3339 0.5134
W ×1 at 0.4973 0.0159 0.5023
O ×1 at 0.9274 0.9768 0.8584
O ×1 at 0.1133 0.0071 0.1145
+++
Back to the page.

Reference to lip treatment  A.S. Northampton